There's never any privacy for Deaf people.

I don't even want to give them a chance to open the door! What I really hate is when I am keeping the door shut with my hand and they are still trying to force it open which then results in me yelling "I'm in here!" while trying to keep door shut and not lose my aim and have accidental spillage while floating all at once. HATE that.

I know what you mean, I hate having to hold the door to keep it shut. Going to the bathroom shouldn't be a stressful experience.
You take that into the bathroom with you?

Or is that some scatological euphemism that I don't know?

Either way, that's disturbing. :eek2:

I would bring it with me if this has become a systematic problem like Bender's :giggle:
washroom sounds better than bathroom. bath makes me think of myself in the tub and doing the business. :eek2:
you are SO sexy

Ok, I was unable to keep the mental image out of my head with that post. Just give me a minute to recover... :shock:

All right, I think I am ok now... Oops not yet :shock:

I think we are all going to need some serious alone time after this!!! :giggle:

Pasted in at this point: a table of results
~~~
Relaxed crystal structure (calculated, ±0.05 eV per atom)

Lu2Co3Ga9
Space group Cmcm (No. 63), 56 atoms in the conventional cell
Cell: a = 12.563 Å, b = 7.286 Å, c = 9.271 Å
Lu ×8 at 0.6644 0.3331 0.2500; neighbours 11 Ga at 2.92–2.99 Å, 6 Co at 3.33–3.36 Å, 3 Lu at 4.13–4.23 Å
Ga ×16 at 0.1675 0.8332 0.5727; neighbours 3 Co at 2.45–2.52 Å, 5 Ga at 2.69–2.78 Å, 3 Lu at 2.93–2.99 Å
Ga ×8 at 0.5000 0.8328 0.5606; neighbours 3 Co at 2.49–2.54 Å, 5 Ga at 2.68–2.75 Å, 2 Lu at 2.97 Å
Ga ×4 at 0.5000 0.3804 0.7500; neighbours 2 Co at 2.48 Å, 6 Ga at 2.69–2.73 Å, 2 Lu at 2.94 Å
Ga ×8 at 0.3920 0.9441 0.2500; neighbours 2 Co at 2.49 Å, 6 Ga at 2.71–2.75 Å, 2 Lu at 2.92–2.97 Å
Co ×4 at 0.5000 0.5000 0.5000; neighbours 8 Ga at 2.48–2.52 Å, 4 Lu at 3.33 Å
Co ×8 at 0.3284 0.0000 0.5000; neighbours 8 Ga at 2.45–2.54 Å, 4 Lu at 3.33–3.36 Å
Volume 212.2 Å³ per formula unit, formation energy −7.42 eV per formula unit


Relaxed crystal structures (computed, from a machine-learned potential, ±5 kJ/mol per atom)

Dy2CN2O2
Space group P-3m1 (No. 164), 7 atoms in the conventional cell
Cell: a = 3.704 Å, c = 8.138 Å
Dy ×2; neighbours 4 O at 2.22–2.29 Å, 3 N at 2.55 Å
C ×1; neighbours 2 N at 1.23 Å
N ×2; neighbours 1 C at 1.23 Å, 3 Dy at 2.55 Å
O ×2; neighbours 4 Dy at 2.22–2.29 Å
Volume 96.7 Å³ per formula unit, formation energy -1577 kJ/mol
Same arrangement of atoms: Ho2CN2O2, Tm2CN2O2, Gd2CN2O2, Nd2CN2O2

Na2DyCPO7
Space group P2_1/m (No. 11), 24 atoms in the conventional cell
Cell: a = 5.002 Å, b = 6.934 Å, c = 9.347 Å, β = 90.65 °
Na ×4; neighbours 6 O at 2.24–2.73 Å
Dy ×2; neighbours 7 O at 2.24–2.65 Å
P ×2; neighbours 4 O at 1.53–1.56 Å
C ×2; neighbours 3 O at 1.25–1.31 Å
O ×2; neighbours 1 C at 1.25 Å, 2 Na at 2.24 Å
O ×2; neighbours 1 C at 1.30 Å, 2 Na at 2.32 Å, 1 Dy at 2.34 Å
O ×2; neighbours 1 C at 1.31 Å, 1 Dy at 2.26 Å, 2 Na at 2.37 Å
O ×4; neighbours 1 P at 1.53 Å, 1 Dy at 2.24 Å, 1 Na at 2.51 Å
O ×2; neighbours 1 P at 1.56 Å, 2 Dy at 2.43–2.65 Å, 2 Na at 2.73 Å
O ×2; neighbours 1 P at 1.54 Å, 1 Dy at 2.31 Å, 2 Na at 2.52 Å
Volume 162.1 Å³ per formula unit, formation energy -3053 kJ/mol

DyNiC2
Space group Amm2 (No. 38), 8 atoms in the conventional cell
Cell: a = 3.544 Å, b = 4.497 Å, c = 6.008 Å
Dy ×2; neighbours 8 C at 2.62–2.65 Å, 6 Ni at 2.93 Å, 8 Dy at 3.54–4.50 Å
Ni ×2; neighbours 4 C at 1.94–1.98 Å, 6 Dy at 2.93 Å
C ×4; neighbours 1 C at 1.37 Å, 2 Ni at 1.94–1.98 Å, 4 Dy at 2.62–2.65 Å
Volume 47.9 Å³ per formula unit, formation energy -159 kJ/mol

Dy11Ni60C6
Space group Im-3m (No. 229), 154 atoms in the conventional cell
Cell: a = 12.416 Å
Dy ×16; neighbours 15 Ni at 2.81–2.97 Å, 4 Dy at 3.51–4.18 Å
Dy ×6; neighbours 2 C at 2.58 Å, 20 Ni at 2.91–3.27 Å
Ni ×48; neighbours 9 Ni at 2.30–2.62 Å, 3 Dy at 2.92–3.27 Å
Ni ×48; neighbours 1 C at 1.87 Å, 9 Ni at 2.45–2.99 Å, 3 Dy at 2.81–2.91 Å
Ni ×12; neighbours 1 C at 1.85 Å, 8 Ni at 2.52–2.85 Å, 4 Dy at 2.97 Å
Ni ×12; neighbours 12 Ni at 2.58–2.62 Å, 2 Dy at 3.10 Å
C ×12; neighbours 5 Ni at 1.85–1.87 Å, 1 Dy at 2.58 Å
Volume 956.9 Å³ per formula unit, formation energy -1949 kJ/mol
Same arrangement of atoms: Ho11Ni60C6, Tm11Ni60C6, Y11Ni60C6, Lu11Ni60C6

---

DyCO4
Space group P2_12_12_1 (No. 19), 24 atoms in the conventional cell
Cell: a = 4.781 Å, b = 7.104 Å, c = 8.555 Å
Dy ×4; neighbours 10 O at 2.23–3.19 Å
C ×4; neighbours 3 O at 1.27–1.29 Å
O ×4; neighbours 2 Dy at 2.23–2.26 Å
O ×4; neighbours 1 C at 1.27 Å, 2 Dy at 2.44–2.51 Å
O ×4; neighbours 1 C at 1.29 Å, 3 Dy at 2.50–2.74 Å
~~~

Hahaha...wait till you have sons.

I grew up with 3 sisters and my mom - having two sons was an educational experience into world of the male psyche and behaviour. Now, rude bodily functions (which would have elicited very loud and severe vocal chastising from female family members) don't faze me one bit anymore. Got de-sensitized, heh :) Guys unzipping and whipping out members before reaching toilets? happens every day when my sons get home from school. It's gotten so predictable that I know to beat a hasty exit as soon as they come in to avert my delicate retinas :D
Hee. Actually, we do call public washrooms "bathrooms" in Canada, as crazy as that is.

~~~
## Relaxed crystal structures (calculated, ±0.07 eV/atom)

V3W2O12
Space group Pbcn (No. 60), 68 atoms in the conventional cell
Cell: a = 12.763 Å, b = 9.138 Å, c = 9.185 Å
V ×4; neighbours 4 O at 1.73 Å
V ×8; neighbours 4 O at 1.71–1.76 Å
W ×8; neighbours 6 O at 1.88–1.97 Å
O ×8; neighbours 1 V at 1.73 Å, 1 W at 1.94 Å
O ×8; neighbours 1 V at 1.74 Å, 1 W at 1.91 Å
O ×8; neighbours 1 V at 1.74 Å, 1 W at 1.90 Å
O ×8; neighbours 1 V at 1.73 Å, 1 W at 1.94 Å
O ×8; neighbours 1 V at 1.71 Å, 1 W at 1.97 Å
O ×8; neighbours 1 V at 1.76 Å, 1 W at 1.88 Å
Volume 267.8 Å³ per formula unit, formation energy -2.225 eV/atom

---

KDyO2
Space group R-3m (No. 166), 12 atoms in the conventional cell
Cell: a = 3.458 Å, c = 18.470 Å
K ×3; neighbours 6 O at 2.78 Å
Dy ×3; neighbours 6 O at 2.30 Å
O ×6; neighbours 3 Dy at 2.30 Å, 3 K at 2.78 Å
Volume 63.7 Å³ per formula unit, formation energy -3.053 eV/atom

---

AgV2N3
Space group P3_121 (No. 152), 18 atoms in the conventional cell
Cell: a = 2.930 Å, c = 25.851 Å
V ×6; neighbours 6 N at 1.81–2.28 Å, 1 V at 2.74 Å
Ag ×3; neighbours 2 N at 2.10 Å
N ×3; neighbours 6 V at 2.01–2.28 Å
N ×6; neighbours 3 V at 1.81–2.04 Å, 1 Ag at 2.10 Å
Volume 64.1 Å³ per formula unit, formation energy -0.428 eV/atom

---

AuSO4
Space group Pbca (No. 61), 48 atoms in the conventional cell
Cell: a = 8.205 Å, b = 9.960 Å, c = 8.488 Å
Au ×8; neighbours 3 O at 1.99–2.11 Å, 1 Au at 2.48 Å
S ×8; neighbours 4 O at 1.42–1.52 Å
O ×8; neighbours 1 S at 1.48 Å, 1 Au at 2.11 Å
O ×8; neighbours 1 S at 1.51 Å, 1 Au at 1.99 Å
O ×8; neighbours 1 S at 1.42 Å
O ×8; neighbours 1 S at 1.52 Å, 1 Au at 1.99 Å
Volume 86.7 Å³ per formula unit, formation energy -0.936 eV/atom

---

Ac3Nb
Space group I4/mmm (No. 139), 8 atoms in the conventional cell
Cell: a = 5.182 Å, c = 10.228 Å
Ac ×4; neighbours 14 Ac at 3.64–5.18 Å, 4 Nb at 3.64 Å
Ac ×2; neighbours 12 Ac at 3.64–5.18 Å, 4 Nb at 3.66 Å
Nb ×2; neighbours 12 Ac at 3.64–3.66 Å
Volume 137.3 Å³ per formula unit, formation energy 0.557 eV/atom

---

YCoGe
Space group Pnma (No. 62), 12 atoms in the conventional cell
Cell: a = 6.864 Å, b = 4.191 Å, c = 7.277 Å
Y ×4; neighbours 6 Co at 2.90–3.34 Å, 6 Ge at 2.94–3.25 Å, 6 Y at 3.52–4.19 Å
Co ×4; neighbours 4 Ge at 2.45–2.61 Å, 6 Y at 2.90–3.34 Å, 2 Co at 3.12 Å
Ge ×4; neighbours 4 Co at 2.45–2.61 Å, 6 Y at 2.94–3.25 Å
Volume 52.3 Å³ per formula unit, formation energy -0.761 eV/atom


## Relaxed crystal structures (±0.05 eV per atom)

Ag2Hg7P8I6
Space group C2/m (No. 12), 46 atoms in the conventional cell
Cell: a = 13.142 Å, b = 11.011 Å, c = 8.291 Å, β = 102.18 °
Ag ×4 at 0.2500 0.7500 0.5000; neighbours 2 P at 2.67 Å, 4 I at 2.97–3.06 Å
Hg ×8 at 0.9523 0.3177 0.2352; neighbours 2 P at 2.43 Å, 4 I at 3.25–3.64 Å
Hg ×4 at 0.7722 0.5000 0.8688; neighbours 2 P at 2.43 Å, 3 I at 3.17–3.44 Å
Hg ×2 at 0.0000 0.0000 0.0000; neighbours 2 P at 2.58 Å, 4 I at 3.11 Å
P ×8 at 0.9205 0.1571 0.4209; neighbours 2 P at 2.21 Å, 1 Hg at 2.44 Å, 1 Ag at 2.67 Å
P ×4 at 0.0625 0.5000 0.9330; neighbours 1 P at 2.17 Å, 3 Hg at 2.43 Å
P ×4 at 0.4144 0.5000 0.2530; neighbours 2 P at 2.21 Å, 2 Hg at 2.45–2.58 Å
I ×8 at 0.8396 0.8005 0.8531; neighbours 1 Ag at 2.97 Å, 4 Hg at 3.11–3.46 Å
I ×4 at 0.8537 0.5000 0.5352; neighbours 2 Ag at 3.06 Å, 5 Hg at 3.17–3.64 Å
Volume 586.4 Å³ per formula unit, formation energy -4.55 eV per formula unit

BaSbF5
Space group Pbcm (No. 57), 28 atoms in the conventional cell
Cell: a = 4.661 Å, b = 9.237 Å, c = 11.123 Å
~~~
Back to the article.

Does anyone say "water closet" anymore?

"Toilets" is what makes me think of people doing "the business". Bathrooms make me think of .. well, baths.
I don't even want to give them a chance to open the door! What I really hate is when I am keeping the door shut with my hand and they are still trying to force it open which then results in me yelling "I'm in here!" while trying to keep door shut and not lose my aim and have accidental spillage while floating all at once. HATE that.
Why would someone want to enter an occupied stall? That's scary. :cold:

If a public restroom is in a really dangerous location, I have someone stand guard on the outside.
Does anyone say "water closet" anymore?

"Toilets" is what makes me think of people doing "the business". Bathrooms make me think of .. well, baths.

Hee. I find it interesting how in the USA, they are commonly referred to as "restrooms".
restroom = please have a sit just right there and take a rest
Does anyone say "water closet" anymore?

"Toilets" is what makes me think of people doing "the business". Bathrooms make me think of .. well, baths.
Must be a regional/cultural difference. :dunno:

I think "water closet" in America went out when the toilet fixtures quit using a separate water tank mounted above, and a long chain for flushing. Even my grandmother (born in 1900, a very proper New Englander) called it a toilet, located in the bathroom. She did call the refrigerator an ice box, though. :giggle:
Must be a regional/cultural difference. :dunno:

I think "water closet" in America went out when the toilet fixtures quit using a separate water tank mounted above, and a long chain for flushing. Even my grandmother (born in 1900, a very proper New Englander) called it a toilet, located in the bathroom. She did call the refrigerator an ice box, though. :giggle:

Next comes a data listing. The text continues afterwards.
/*
# Crystal structures (calculated, ±0.03 eV/atom)

### Li3Fe2Ti2O8
Space group P1 (No. 1), 15 atoms in the conventional cell
Cell: a = 5.867 Å, b = 5.895 Å, c = 5.896 Å, α = 119.52 °, β = 119.65 °, γ = 90.03 °
Li ×1 at 0.5088 0.5014 0.5079; neighbours 6 O at 2.12–2.18 Å
Li ×1 at 0.4919 0.9900 0.4922; neighbours 6 O at 2.07–2.18 Å
Li ×1 at 0.5026 0.4915 0.9954; neighbours 6 O at 2.13–2.28 Å
Ti ×1 at 0.4951 0.9920 0.0029; neighbours 6 O at 1.88–2.02 Å
Ti ×1 at 0.9946 0.0165 0.0009; neighbours 6 O at 1.90–2.06 Å
Fe ×1 at 0.0006 0.5002 0.5012; neighbours 6 O at 2.04–2.14 Å
Fe ×1 at 0.0012 0.9974 0.4968; neighbours 6 O at 2.01–2.09 Å
O ×1 at 0.7446 0.2214 0.9961; neighbours 2 Ti at 1.90–2.02 Å, 2 Li at 2.13 Å, 1 Fe at 2.14 Å
O ×1 at 0.2278 0.2257 0.4674; neighbours 1 Ti at 1.97 Å, 2 Fe at 2.02–2.09 Å, 3 Li at 2.08–2.23 Å
O ×1 at 0.2492 0.2229 0.9918; neighbours 2 Ti at 1.96–1.98 Å, 1 Fe at 2.09 Å, 2 Li at 2.16–2.18 Å
O ×1 at 0.2584 0.7742 0.5426; neighbours 1 Ti at 1.94 Å, 2 Fe at 2.01–2.05 Å, 2 Li at 2.09–2.18 Å
O ×1 at 0.7432 0.2272 0.4577; neighbours 1 Ti at 1.92 Å, 2 Fe at 2.04 Å, 2 Li at 2.13–2.18 Å
O ×1 at 0.7519 0.7807 0.0088; neighbours 2 Ti at 1.95–2.02 Å, 1 Fe at 2.06 Å, 2 Li at 2.12–2.19 Å
O ×1 at 0.7749 0.7771 0.5352; neighbours 1 Ti at 1.97 Å, 2 Fe at 2.02–2.10 Å, 3 Li at 2.07–2.28 Å
O ×1 at 0.2552 0.7817 0.0032; neighbours 2 Ti at 1.88–2.06 Å, 2 Li at 2.07–2.24 Å, 1 Fe at 2.13 Å
Volume 145.9 Å³ per formula unit, formation energy -2.472 eV/atom

### WSeS
Space group P-3m1 (No. 164), 12 atoms in the conventional cell
Cell: a = 3.211 Å, c = 33.768 Å
W ×2 at 0.3333 0.6667 0.2216; neighbours 6 Se at 2.51 Å
W ×2 at 0.3333 0.6667 0.5907; neighbours 6 S at 2.42 Å
Se ×2 at 0.3333 0.6667 0.8286; neighbours 3 W at 2.51 Å
Se ×2 at 0.6667 0.3333 0.2718; neighbours 3 W at 2.51 Å
S ×2 at 0.3333 0.6667 0.4552; neighbours 3 W at 2.42 Å
S ×2 at 0.6667 0.3333 0.6366; neighbours 3 W at 2.42 Å
Volume 75.4 Å³ per formula unit, formation energy -0.733 eV/atom
Same arrangement of atoms: MoSeS

### Na4MgMo2O8
Space group Imm2 (No. 44), 30 atoms in the conventional cell
Cell: a = 6.372 Å, b = 6.449 Å, c = 9.333 Å
Na ×4 at 0.5000 0.7777 0.4234; neighbours 5 O at 2.24–2.44 Å
Na ×4 at 0.2192 0.5000 0.2560; neighbours 6 O at 2.22–2.53 Å
Mg ×2 at 0.0000 0.0000 0.1598; neighbours 4 O at 1.96–2.00 Å
Mo ×2 at 0.0000 0.0000 0.4597; neighbours 6 O at 1.80–2.61 Å
Mo ×2 at 0.5000 0.0000 0.0834; neighbours 4 O at 1.81–1.88 Å
O ×4 at 0.5000 0.2464 0.1773; neighbours 2 Mo at 1.81–2.61 Å, 3 Na at 2.30–2.53 Å
O ×4 at 0.7689 0.5000 0.0184; neighbours 1 Mo at 1.80 Å, 3 Na at 2.22–2.24 Å
O ×4 at 0.0000 0.2085 0.3122; neighbours 1 Mo at 1.92 Å, 1 Mg at 1.96 Å, 2 Na at 2.40 Å
O ×4 at 0.7746 0.0000 0.0112; neighbours 1 Mo at 1.88 Å, 1 Mg at 2.00 Å, 3 Na at 2.41–2.44 Å
Volume 191.8 Å³ per formula unit, formation energy -2.024 eV/atom

### Fe2Se6O15
Space group P2_1/c (No. 14), 92 atoms in the conventional cell
Cell: a = 11.287 Å, b = 11.062 Å, c = 14.161 Å, β = 127.51 °
Fe ×4 at 0.9874 0.2623 0.2285; neighbours 6 O at 1.97–2.04 Å
Fe ×4 at 0.4858 0.2414 0.7250; neighbours 6 O at 1.97–2.05 Å
Se ×4 at 0.8982 0.4837 0.7932; neighbours 3 O at 1.66–1.79 Å
Se ×4 at 0.8544 0.8381 0.9918; neighbours 3 O at 1.67–1.79 Å
Se ×4 at 0.3331 0.9816 0.6608; neighbours 3 O at 1.68–1.77 Å
Se ×4 at 0.6450 0.6757 0.1242; neighbours 3 O at 1.66–1.79 Å
Se ×4 at 0.7367 0.0978 0.9897; neighbours 3 O at 1.66–1.81 Å
Se ×4 at 0.2780 0.5933 0.7920; neighbours 3 O at 1.67–1.82 Å
*/
The text goes on here.

I believe people called it as "Crapper".

and it's made by Thomas Crapper :giggle:
Hee. I find it interesting how in the USA, they are commonly referred to as "restrooms".
I think that goes back to the era when public restrooms, such as in upscale hotel lobbies, restaurants and theaters, included a lounge area. I know the movie theater where I worked was originally a grand vaudeville theater. The ladies restroom had two separate areas. One with toilet stalls and sinks, the other with large mirrors and upholstered plush lounge seats. In its heyday, women would congregate in there to use the facilities, freshen their makeup and hair, gossip, and smoke.
Oh yes! restroom sounds better. some ladies use "powder room"
"Powder room" is also the current real estate designation for the half-bath. I guess that sounds more upscale (and therefore more valuable) than half-bathroom or two-piece bathroom. :lol:
Because some people are that stupid.
Do they think that if they enter, you will exit thru the stall's back door?

Yes, they must be really stupid or really kinky or up to no good. Ugh!
the only one who always barge in is my dog. he just peek his face in and stared at me for a couple of seconds and left.

I never really understood why he always does that.

Your dog is probably trying to tell you what it feels like to be stared at while taking a shit on the lawn. lol :giggle:

He's looking at you and trying to say (unsuccessfully), "You got it now, Jiro? Feel's weird and uncomfortable, don't it, Jiro? I'm going to keep doing this until you agree to look the other way when I do my business outside, Jiro, ok? Jeez, he still didn't understand me. *sigh* *goes away*"
Your dog is probably trying to tell you what it feels like to be stared at while taking a shit on the lawn. lol :giggle:

He's looking at you and trying to say (unsuccessfully), "You got it now, Jiro? Feel's weird and uncomfortable, don't it, Jiro? I'm going to keep doing this until you agree to look the other way when I do my business outside, Jiro, ok? Jeez, he still didn't understand me. *sigh* *goes away*"


he doesn't shit on the lawn. he hates walking on grass. he has his own toilet area (wee pad) in bathroom. it cracks me up whenever he peeks his head in, stared at me for a few seconds and then leave.